FS-ISAC 2018 Cybersecurity Trends
2017 was not a good year for cyber security. Victims ranged from small businesses to corporate giants such as Equifax, Deloitte and Kmart with the impacts of ‘improved’ ransomware such as WannaCry and NotPetya just two well-publicised examples. Such breaches emphasise that cybersecurity poses not just a headache for IT departments but is an issue warranting a top-down solution, starting with C-level executives. To this end, the Financial Services Information Sharing and Analysis Center (FS-ISAC), have recently published a report summarising the thoughts of over 100 financial sector Chief Information Security Officers (CISO) regarding key priorities to improve digital security postures for 2018 (FS-ISAC, 2018). This survey shows most executives focused on improving their defensive strategies against cyber attacks.
[FS-ISAC is a non-profit global organisation providing a platform for sharing and analysing cyber and physical security information and intelligence. It currently has approximately 7000 members from 39 different countries. It was an initiative established by the financial service sector in response to the 1998 US Presidential Directive 63.]
For more than a third (35%) of the executives, improving employees’ awareness about digital threats ranks top of the list. This comes as no surprise given employees have always been on the front line of defence against cyber attacks while remaining the weakest link. Indeed, most attacks against financial services companies exploit human weaknesses using social engineering, spear phishing and account take-over due to weak and reused passwords, etc. In 2017, Verizon reported that 1 in 14 employees were opening attachments or links sent through phishing emails and 1 in 4 were giving out account credentials or personal information (Verizon, 2017).
Investment into modern cyber resilient infrastructures (25%) comes in as runner up. Such an investment includes a progressive upgrade of existing network defence hardware and software as well as the creation of specialised departments that ensure digital information security.
Another recent study shows that subscription to Threat Intelligence, the emergent use of defence systems based on Machine Learning as well as strategic use of Cyber Analytics rank amongst the more cost-effective security investments (Accenture, 2017). That same study shows many companies over-investing in technologies that fail to deliver the desired cost-benefit ratios. These include extensive applications of Advanced Perimeter Controls and incongruous use of data loss prevention such as full disk encryption. Thus, efficient security programs should be implemented by ensuring an optimal cost-benefit ratio. This can be achieved by prioritising the security of critical assets and related infrastructures.
2018 will also mark a long-awaited ratification of various breach notification regulatory laws. These include changes to the General Data Protection Regulation in Europe, the Notifiable Data Breaches scheme that has just come into effect in Australia, and upcoming changes to China’s Cybersecurity and Data Protection laws. These entail that compliance, explicitly voted by 2% of the surveyed executives, will also play an important role in shaping digital security especially for companies dealing with personally identifiable information.
The focus towards defensive solutions (FS-ISAC, 2018) is disturbing. The report also investigates the impact of hierarchical organization on reporting frequency but nothing is said about responses. This may be due to the fact that those executives interviewed were mainly from the financial industry. However, historical breaches shows response is equally as important as is defence. In fact, it is very likely that a resourceful hacker interested in a particular asset of a certain company will be able to hack in and extract or destroy the targeted information.
Targeted attacks are amongst the most costly and usually affect critical assets such as Intellectual Property. A successful attack on these key assets can have destructive impacts on the victim’s business model itself. Expenses incurred during a cyber event will span from direct costs — forensic and remediation cost, customer protection, regulatory penalty, etc. — to collateral damages — loss of customers, damage to reputation and brand name, increased cost of capital, etc. These costs can be considerably reduced using efficient incident response and mitigation policies as well as cyber insurance.
The White House Council of Economic Advisers estimate the average cost of a breach to be as high as $330 million when an event negatively affects the market value of the victim (Advisers, 2018). For instance, Equifax’s stock price dropped by more than 35% within 7 days of last year’s massive data breach disclosure. The emergence of cyber insurance is anticipated to provide cover against some of the financial losses. Various vendors are already providing cyber insurance products and it is expected this market will grow to over $7 billion within the next three years (PwC, 2015). All data solutions and risks should be considered.
Accenture. (2017). Cost of Cybercrime Study. Retrieved from Accenture: https://www.accenture.com/au-en/insight-cost-of-cybercrime-2017
Advisers, W. H. (2018, February 16). Cost of malicious cyber activity to the US economy. Retrieved from https://www.whitehouse.gov/articles/cea-report-cost-malicious-cyber-activity-u-s-economy/
FS-ISAC. (2018, February 12). FS-ISAC Unveils 2018 Cybersecurity Trends According to Top Financial CISOs. Retrieved from FS-ISAC: https://www.fsisac.com/article/fs-isac-unveils-2018-cybersecurity-trends-according-top-financial-cisos
PwC. (2015). Insurance 2020 and beyond: Reaping the dividends of cyber resilience. Retrieved from https://www.pwc.com/gx/en/industries/financial-services/publications/insurance-2020-cyber.html
Verizon. (2017). Verizon Data Breach Investigation Report. Retrieved from Verizon: http://www.verizonenterprise.com/verizon-insights-lab/dbir/2017/
About the author/s
Tahiry is a Software Engineer with years of experience working with multiple operating systems, container technology, programming languages and various software stacks. Tahiry holds degrees in Mathematics and a PhD in Computer Science.
- Tahiry Rabehajahttps://riskfrontiers.com/insights/author/tahiryr/
____________
Crystal structures (computed, ±0.7 kcal/mol per atom)

### CeSe2
Space group P1 (No. 1), 18 atoms in the conventional cell
Cell: a = 7.896 Å, b = 8.302 Å, c = 11.078 Å, α = 68.10 °, β = 70.06 °, γ = 83.57 °
Ce ×1 at 0.3580 0.6744 0.4516
Ce ×1 at 0.3148 0.4863 0.8703
Ce ×1 at 0.6979 0.8638 0.6327
Ce ×1 at 0.9044 0.5490 0.3742
Ce ×1 at 0.6052 0.3633 0.1676
Ce ×1 at 0.1938 0.1359 0.5657
Se ×1 at 0.1132 0.7714 0.7057
Se ×1 at 0.5951 0.5591 0.6021
Se ×1 at 0.6425 0.5790 0.8972
Se ×1 at 0.0144 0.4045 0.1387
Se ×1 at 0.5198 0.0186 0.4071
Se ×1 at 0.2727 0.4491 0.3362
Se ×1 at 0.0319 0.8284 0.4239
Se ×1 at 0.1927 0.3603 0.6916
Se ×1 at 0.2772 0.8794 0.8071
Se ×1 at 0.6653 0.6752 0.2174
Se ×1 at 0.2615 0.2066 0.1321
Se ×1 at 0.8392 0.1957 0.5789
Volume 105.6 Å³ per formula unit, formation energy -110 kcal/mol

### CeSe2
Space group Pbcn (No. 60), 36 atoms in the conventional cell
Cell: a = 6.868 Å, b = 6.982 Å, c = 20.012 Å
Ce ×4 at 0.5000 0.6142 0.2500
Ce ×8 at 0.4419 0.2418 0.0733
Se ×8 at 0.7436 0.5020 0.0215
Se ×8 at 0.1843 0.4379 0.1613
Se ×8 at 0.6840 0.2965 0.1821
Volume 80.0 Å³ per formula unit, formation energy -117 kcal/mol

### CeSe2
Space group P1 (No. 1), 12 atoms in the conventional cell
Cell: a = 7.430 Å, b = 7.686 Å, c = 7.723 Å, α = 111.61 °, β = 107.23 °, γ = 107.82 °
Ce ×1 at 0.9061 0.8891 0.5951
Ce ×1 at 0.9958 0.4962 0.8844
Ce ×1 at 0.2872 0.5816 0.4582
Ce ×1 at 0.7211 0.0482 0.0880
Se ×1 at 0.1030 0.2182 0.0396
Se ×1 at 0.4002 0.9753 0.2874
Se ×1 at 0.5085 0.7015 0.1820
Se ×1 at 0.6819 0.6460 0.7540
Se ×1 at 0.8497 0.5205 0.2226
Se ×1 at 0.5903 0.0753 0.6520
Se ×1 at 0.2505 0.8289 0.8273
Se ×1 at 0.0530 0.2391 0.5204
Volume 86.5 Å³ per formula unit, formation energy -123 kcal/mol

* * *

Relaxed crystal structure (computed, from a machine-learned potential, ±0.05 eV per atom)

V3Cd
Space group Pm-3m (No. 221), 4 atoms in the conventional cell
Cell: a = 3.936 Å
V ×3; neighbours 8 V at 2.78 Å, 4 Cd at 2.78 Å
Cd ×1; neighbours 12 V at 2.78 Å
Volume 61.0 Å³ per formula unit, formation energy 1.05 eV per formula unit
Same arrangement of atoms: Mg3Hf, PmGd3, Al3Tl, SrPr3

---

### Y11Cd45
Space group F-43m (No. 216), 448 atoms in the conventional cell
Cell: a = 21.378 Å
Y ×4 at 0.7500 0.7500 0.2500
Y ×48 at 0.7641 0.4239 0.5761
Y ×4 at 0.0000 0.5000 0.5000
Y ×16 at 0.6568 0.6568 0.8432
Y ×16 at 0.9108 0.4108 0.0892
Cd ×16 at 0.8333 0.3333 0.6667
Cd ×16 at 0.6627 0.6627 0.3373
Cd ×24 at 0.7500 0.4071 0.7500
Cd ×48 at 0.1404 0.5460 0.4540
Cd ×16 at 0.9139 0.4139 0.5861
Cd ×48 at 0.5131 0.6865 0.8135
Cd ×4 at 0.7500 0.7500 0.7500
Cd ×48 at 0.8905 0.2954 0.2046
Cd ×48 at 0.7625 0.4229 0.0771
Cd ×4 at 0.5000 0.5000 0.5000
Cd ×16 at 0.5797 0.5797 0.4203
Cd ×24 at 0.5000 0.6605 0.5000
Cd ×48 at 0.0147 0.6657 0.8343
Volume 1221.2 Å³ per formula unit, formation energy -15.36 eV per formula unit

* * *

Relaxed crystal structure (calculated, ±0.04 eV/atom)

Rb2LiPuCl4O2
Space group C2/m (No. 12), 20 atoms in the conventional cell
Cell: a = 13.712 Å, b = 7.869 Å, c = 4.657 Å, β = 94.13 °
Rb ×4 at 0.2314 0.0000 0.3764; neighbours 1 O at 2.83 Å, 6 Cl at 3.28–3.36 Å
Li ×2 at 0.0000 0.0000 0.0000; neighbours 4 Cl at 2.44 Å
Pu ×2 at 0.5000 0.0000 0.0000; neighbours 2 O at 1.79 Å, 4 Cl at 2.83 Å
Cl ×8 at 0.3888 0.2836 0.1602; neighbours 1 Li at 2.44 Å, 1 Pu at 2.83 Å, 3 Rb at 3.28–3.36 Å
O ×4 at 0.0836 0.5000 0.3133; neighbours 1 Pu at 1.79 Å, 1 Rb at 2.83 Å
Volume 250.6 Å³ per formula unit, formation energy -2.338 eV/atom
____________
The piece goes on here.
- Tahiry Rabehajahttps://riskfrontiers.com/insights/author/tahiryr/
- Tahiry Rabehajahttps://riskfrontiers.com/insights/author/tahiryr/
- Tahiry Rabehajahttps://riskfrontiers.com/insights/author/tahiryr/